**Given**
~~~
Crystal structures (calculated, ±0.05 eV per atom)

Nd2Tm
Space group R-3m (No. 166), 9 atoms in the conventional cell
Cell: a = 3.561 Å, c = 26.118 Å
Nd ×6 at 0.6667 0.3333 0.5567
Tm ×3 at 0.3333 0.6667 0.6667
Volume 95.6 Å³ per formula unit, formation energy 0.07 eV per formula unit
Same arrangement of atoms: Nd2Y, Tb2Ce

C2H7NO2S
Space group P-1 (No. 2), 52 atoms in the conventional cell
Cell: a = 5.916 Å, b = 6.191 Å, c = 12.751 Å, α = 82.64 °, β = 76.76 °, γ = 89.58 °
H ×2 at 0.7505 0.3052 0.3665
H ×2 at 0.8175 0.1462 0.4824
H ×2 at 0.8604 0.4364 0.4620
H ×2 at 0.1911 0.1561 0.1095
H ×2 at 0.1838 0.3583 0.9959
H ×2 at 0.4364 0.3335 0.0507
H ×2 at 0.5853 0.6711 0.2118
H ×2 at 0.3846 0.8496 0.2495
H ×2 at 0.5246 0.6548 0.3974
H ×2 at 0.8014 0.7841 0.3376
H ×2 at 0.5569 0.9436 0.3853
H ×2 at 0.6386 0.0001 0.0855
H ×2 at 0.6705 0.1444 0.1937
H ×2 at 0.8772 0.9466 0.1479
C ×2 at 0.8648 0.2902 0.4226
C ×2 at 0.2480 0.3185 0.0694
C ×2 at 0.6148 0.7984 0.3483
C ×2 at 0.6956 0.9900 0.1610
S ×2 at 0.1505 0.2531 0.3504
S ×2 at 0.1316 0.5100 0.1568
N ×2 at 0.2290 0.4623 0.2634
N ×2 at 0.5577 0.8180 0.2403
O ×2 at 0.2985 0.2494 0.4262
O ×2 at 0.1446 0.0555 0.3005
O ×2 at 0.2263 0.7216 0.1043
O ×2 at 0.8806 0.4855 0.1779
Volume 112.7 Å³ per formula unit, formation energy -5.77 eV per formula unit

K7H2P6NO22
Space group P1 (No. 1), 38 atoms in the conventional cell
Cell: a = 6.499 Å, b = 9.610 Å, c = 9.651 Å, α = 75.75 °, β = 73.06 °, γ = 73.62 °
K ×1 at 0.7204 0.5467 0.1636
K ×1 at 0.4991 0.0020 0.0023
K ×1 at 0.7582 0.1507 0.5488
K ×1 at 0.3206 0.2862 0.2789
K ×1 at 0.2855 0.4469 0.8375
K ×1 at 0.2507 0.8378 0.4412
K ×1 at 0.6587 0.7265 0.7368
P ×1 at 0.1829 0.6975 0.0889
P ×1 at 0.0667 0.8592 0.8168
P ×1 at 0.1871 0.1394 0.6997
P ×1 at 0.8243 0.3006 0.9077
P ×1 at 0.9292 0.1381 0.1808
P ×1 at 0.8206 0.8562 0.2979
H ×1 at 0.4658 0.4895 0.4758
H ×1 at 0.2296 0.5197 0.4526
N ×1 at 0.8280 0.4907 0.5274
O ×1 at 0.4008 0.7365 0.0290
O ×1 at 0.0125 0.7955 0.9894
O ×1 at 0.1677 0.5423 0.1106
O ×1 at 0.0661 0.7618 0.2389
O ×1 at 0.2282 0.7449 0.7360
O ×1 at 0.8511 0.9262 0.7775
O ×1 at 0.1886 0.9848 0.8133
O ×1 at 0.1977 0.1152 0.5516
O ×1 at 0.3547 0.2016 0.7248
O ×1 at 0.9424 0.2356 0.7575
O ×1 at 0.6045 0.2643 0.9647
O ×1 at 0.8438 0.4547 0.8870
O ×1 at 0.9921 0.1995 0.0077
O ×1 at 0.7574 0.2507 0.2572
O ×1 at 0.1415 0.0765 0.2258
O ×1 at 0.8175 0.0083 0.1810
O ×1 at 0.6545 0.7906 0.2763
O ×1 at 0.8113 0.8837 0.4445
O ×1 at 0.3845 0.5086 0.4008
O ×1 at 0.6307 0.5064 0.6017
O ×1 at 0.9544 0.5509 0.5550
O ×1 at 0.8929 0.4164 0.4280
Volume 544.3 Å³ per formula unit, formation energy -85.60 eV per formula unit

Cr2FeS4
Space group C2/m (No. 12), 14 atoms in the conventional cell
Cell: a = 12.784 Å, b = 3.435 Å, c = 5.953 Å, β = 117.26 °
Cr ×4 at 0.7404 0.0000 0.2248
Fe ×2 at 0.0000 0.0000 0.5000
S ×4 at 0.6370 0.0000 0.4764
S ×4 at 0.8742 0.0000 0.0461
Volume 116.2 Å³ per formula unit, formation energy -5.69 eV per formula unit

LiVF4
Space group Pnnm (No. 58), 48 atoms in the conventional cell
Cell: a = 10.219 Å, b = 15.124 Å, c = 3.860 Å
Li ×4 at 0.9621 0.6567 0.5000
Li ×4 at 0.2589 0.7303 0.5000
V ×4 at 0.7517 0.4683 0.5000
V ×4 at 0.5563 0.6806 0.5000
F ×4 at 0.7405 0.4652 0.0000
F ×4 at 0.6183 0.5630 0.5000
F ×4 at 0.8787 0.5537 0.5000
F ×4 at 0.1366 0.6350 0.5000
F ×4 at 0.3824 0.6268 0.5000
F ×4 at 0.5627 0.6893 0.0000
F ×4 at 0.7256 0.7317 0.5000
F ×4 at 0.4503 0.7858 0.5000
~~~

**Exercise**
Repeat everything further up word for word.

**Solution**
Crystal structures (calculated, ±0.05 eV per atom)

Nd2Tm
Space group R-3m (No. 166), 9 atoms in the conventional cell
Cell: a = 3.561 Å, c = 26.118 Å
Nd ×6 at 0.6667 0.3333 0.5567
Tm ×3 at 0.3333 0.6667 0.6667
Volume 95.6 Å³ per formula unit, formation energy 0.07 eV per formula unit
Same arrangement of atoms: Nd2Y, Tb2Ce

C2H7NO2S
Space group P-1 (No. 2), 52 atoms in the conventional cell
Cell: a = 5.916 Å, b = 6.191 Å, c = 12.751 Å, α = 82.64 °, β = 76.76 °, γ = 89.58 °
H ×2 at 0.7505 0.3052 0.3665
H ×2 at 0.8175 0.1462 0.4824
H ×2 at 0.8604 0.4364 0.4620
H ×2 at 0.1911 0.1561 0.1095
H ×2 at 0.1838 0.3583 0.9959
H ×2 at 0.4364 0.3335 0.0507
H ×2 at 0.5853 0.6711 0.2118
H ×2 at 0.3846 0.8496 0.2495
H ×2 at 0.5246 0.6548 0.3974
H ×2 at 0.8014 0.7841 0.3376
H ×2 at 0.5569 0.9436 0.3853
H ×2 at 0.6386 0.0001 0.0855
H ×2 at 0.6705 0.1444 0.1937
H ×2 at 0.8772 0.9466 0.1479
C ×2 at 0.8648 0.2902 0.4226
C ×2 at 0.2480 0.3185 0.0694
C ×2 at 0.6148 0.7984 0.3483
C ×2 at 0.6956 0.9900 0.1610
S ×2 at 0.1505 0.2531 0.3504
S ×2 at 0.1316 0.5100 0.1568
N ×2 at 0.2290 0.4623 0.2634
N ×2 at 0.5577 0.8180 0.2403
O ×2 at 0.2985 0.2494 0.4262
O ×2 at 0.1446 0.0555 0.3005
O ×2 at 0.2263 0.7216 0.1043
O ×2 at 0.8806 0.4855 0.1779
Volume 112.7 Å³ per formula unit, formation energy -5.77 eV per formula unit

K7H2P6NO22
Space group P1 (No. 1), 38 atoms in the conventional cell
Cell: a = 6.499 Å, b = 9.610 Å, c = 9.651 Å, α = 75.75 °, β = 73.06 °, γ = 73.62 °
K ×1 at 0.7204 0.5467 0.1636
K ×1 at 0.4991 0.0020 0.0023
K ×1 at 0.7582 0.1507 0.5488
K ×1 at 0.3206 0.2862 0.2789
K ×1 at 0.2855 0.4469 0.8375
K ×1 at 0.2507 0.8378 0.4412
K ×1 at 0.6587 0.7265 0.7368
P ×1 at 0.1829 0.6975 0.0889
P ×1 at 0.0667 0.8592 0.8168
P ×1 at 0.1871 0.1394 0.6997
P ×1 at 0.8243 0.3006 0.9077
P ×1 at 0.9292 0.1381 0.1808
P ×1 at 0.8206 0.8562 0.2979
H ×1 at 0.4658 0.4895 0.4758
H ×1 at 0.2296 0.5197 0.4526
N ×1 at 0.8280 0.4907 0.5274
O ×1 at 0.4008 0.7365 0.0290
O ×1 at 0.0125 0.7955 0.9894
O ×1 at 0.1677 0.5423 0.1106
O ×1 at 0.0661 0.7618 0.2389
O ×1 at 0.2282 0.7449 0.7360
O ×1 at 0.8511 0.9262 0.7775
O ×1 at 0.1886 0.9848 0.8133
O ×1 at 0.1977 0.1152 0.5516
O ×1 at 0.3547 0.2016 0.7248
O ×1 at 0.9424 0.2356 0.7575
O ×1 at 0.6045 0.2643 0.9647
O ×1 at 0.8438 0.4547 0.8870
O ×1 at 0.9921 0.1995 0.0077
O ×1 at 0.7574 0.2507 0.2572
O ×1 at 0.1415 0.0765 0.2258
O ×1 at 0.8175 0.0083 0.1810
O ×1 at 0.6545 0.7906 0.2763
O ×1 at 0.8113 0.8837 0.4445
O ×1 at 0.3845 0.5086 0.4008
O ×1 at 0.6307 0.5064 0.6017
O ×1 at 0.9544 0.5509 0.5550
O ×1 at 0.8929 0.4164 0.4280
Volume 544.3 Å³ per formula unit, formation energy -85.60 eV per formula unit

Cr2FeS4
Space group C2/m (No. 12), 14 atoms in the conventional cell
Cell: a = 12.784 Å, b = 3.435 Å, c = 5.953 Å, β = 117.26 °
Cr ×4 at 0.7404 0.0000 0.2248
Fe ×2 at 0.0000 0.0000 0.5000
S ×4 at 0.6370 0.0000 0.4764
S ×4 at 0.8742 0.0000 0.0461
Volume 116.2 Å³ per formula unit, formation energy -5.69 eV per formula unit

LiVF4
Space group Pnnm (No. 58), 48 atoms in the conventional cell
Cell: a = 10.219 Å, b = 15.124 Å, c = 3.860 Å
Li ×4 at 0.9621 0.6567 0.5000
Li ×4 at 0.2589 0.7303 0.5000
V ×4 at 0.7517 0.4683 0.5000
V ×4 at 0.5563 0.6806 0.5000
F ×4 at 0.7405 0.4652 0.0000
F ×4 at 0.6183 0.5630 0.5000
F ×4 at 0.8787 0.5537 0.5000
F ×4 at 0.1366 0.6350 0.5000
F ×4 at 0.3824 0.6268 0.5000
F ×4 at 0.5627 0.6893 0.0000
F ×4 at 0.7256 0.7317 0.5000
F ×4 at 0.4503 0.7858 0.5000